**Task**
Write out the line further down that has "6.000 Å,".

**Data**
Relaxed crystal structures (computed, machine-learned potential, ±0.03 eV per atom)

Ba2BiSbO6
Space group P1 (No. 1), 10 atoms in the conventional cell
Cell: a = 4.099 Å, b = 4.132 Å, c = 12.105 Å, α = 99.63 °, β = 93.87 °, γ = 102.80 °
Ba ×1; neighbours 11 O at 2.63–3.41 Å
Ba ×1; neighbours 7 O at 2.52–2.72 Å
Bi ×1
Sb ×1; neighbours 3 O at 2.05–2.24 Å
O ×1; neighbours 1 O at 1.47 Å, 4 Ba at 2.52–2.71 Å
O ×1; neighbours 1 O at 1.47 Å, 4 Ba at 2.52–2.73 Å
O ×1; neighbours 1 O at 1.48 Å, 1 Sb at 2.07 Å, 1 Ba at 3.00 Å
O ×1; neighbours 1 O at 1.51 Å, 4 Ba at 2.63–2.78 Å
O ×1; neighbours 1 O at 1.51 Å, 1 Sb at 2.24 Å, 3 Ba at 2.70–2.80 Å
O ×1; neighbours 1 O at 1.48 Å, 1 Sb at 2.05 Å, 2 Ba at 2.70–3.41 Å
Volume 195.9 Å³ per formula unit, formation energy -12.99 eV per formula unit

Ba2BiSbO6
Space group C2/m (No. 12), 20 atoms in the conventional cell
Cell: a = 10.400 Å, b = 6.000 Å, c = 6.060 Å, β = 125.35 °
Ba ×4; neighbours 12 O at 2.72–3.35 Å
Bi ×2; neighbours 6 O at 2.30 Å
Sb ×2; neighbours 6 O at 1.99 Å
O ×8; neighbours 1 Sb at 1.99 Å, 1 Bi at 2.30 Å, 4 Ba at 2.82–3.22 Å
O ×4; neighbours 1 Sb at 1.99 Å, 1 Bi at 2.30 Å, 4 Ba at 2.72–3.35 Å
Volume 154.2 Å³ per formula unit, formation energy -22.86 eV per formula unit

Ba2BiSbO6
Space group Fm-3m (No. 225), 40 atoms in the conventional cell
Cell: a = 8.524 Å
Ba ×8; neighbours 12 O at 3.02 Å
Bi ×4; neighbours 6 O at 2.28 Å
Sb ×4; neighbours 6 O at 1.98 Å
O ×24; neighbours 1 Sb at 1.98 Å, 1 Bi at 2.28 Å, 4 Ba at 3.02 Å
Volume 154.8 Å³ per formula unit, formation energy -22.79 eV per formula unit

Ba4ScBiTi4O15
Space group Cm (No. 8), 50 atoms in the conventional cell
Cell: a = 5.669 Å, b = 28.261 Å, c = 4.067 Å, β = 90.03 °
Ba ×4; neighbours 12 O at 2.76–3.05 Å
Ba ×4; neighbours 12 O at 2.76–2.96 Å
Sc ×2; neighbours 6 O at 2.01–2.20 Å
Ti ×4; neighbours 6 O at 1.81–2.27 Å
Ti ×4; neighbours 6 O at 1.84–2.24 Å
Bi ×2; neighbours 5 O at 2.16–2.75 Å
O ×4; neighbours 2 Ti at 1.81–2.27 Å, 3 Ba at 2.79–2.86 Å
O ×2; neighbours 2 Sc at 2.03–2.12 Å, 1 Bi at 2.21 Å, 2 Ba at 2.87 Å
O ×4; neighbours 2 Ti at 1.84–2.24 Å, 4 Ba at 2.80–2.88 Å
O ×4; neighbours 2 Ti at 1.91–2.08 Å, 4 Ba at 2.76–2.96 Å
O ×4; neighbours 1 Ti at 1.90 Å, 1 Sc at 2.01 Å, 1 Bi at 2.75 Å, 2 Ba at 2.76–2.91 Å
O ×4; neighbours 1 Ti at 2.03 Å, 1 Bi at 2.16 Å, 1 Sc at 2.20 Å, 2 Ba at 2.82–3.05 Å
O ×4; neighbours 2 Ti at 1.92–2.07 Å, 4 Ba at 2.76–2.93 Å
O ×4; neighbours 2 Ti at 1.90–2.11 Å, 4 Ba at 2.77–2.92 Å
Volume 325.7 Å³ per formula unit, formation energy -81.53 eV per formula unit

Ba2SmBiO6
Space group Fm-3m (No. 225), 40 atoms in the conventional cell
Cell: a = 8.643 Å
Ba ×8; neighbours 12 O at 3.06 Å
Sm ×4; neighbours 6 O at 2.25 Å
Bi ×4; neighbours 6 O at 2.07 Å
O ×24; neighbours 1 Bi at 2.07 Å, 1 Sm at 2.25 Å, 4 Ba at 3.06 Å
Volume 161.4 Å³ per formula unit, formation energy -26.68 eV per formula unit

BaSrSmBiO6
Space group F-43m (No. 216), 40 atoms in the conventional cell
Cell: a = 8.595 Å
Ba ×4; neighbours 12 O at 3.04 Å
Sr ×4; neighbours 12 O at 3.04 Å
Sm ×4; neighbours 6 O at 2.23 Å
Bi ×4; neighbours 6 O at 2.06 Å
O ×24; neighbours 1 Bi at 2.06 Å, 1 Sm at 2.23 Å, 2 Sr at 3.04 Å, 2 Ba at 3.04 Å
Volume 158.8 Å³ per formula unit, formation energy -26.10 eV per formula unit

Ba2SrBi6Ta6O27
Space group Cm (No. 8), 84 atoms in the conventional cell
Cell: a = 12.469 Å, b = 24.914 Å, c = 3.952 Å, β = 108.06 °
Ba ×2; neighbours 12 O at 2.76–2.84 Å
Ba ×2; neighbours 12 O at 2.77–2.86 Å
Sr ×2; neighbours 12 O at 2.69–2.87 Å

**Answer**
Cell: a = 10.400 Å, b = 6.000 Å, c = 6.060 Å, β = 125.35 °